[Task]
Write out the material below again, unchanged.

[Data]
~~~
# Relaxed crystal structure (calculated, from a machine-learned potential, ±0.05 eV per atom)

### EuRh2As2
Space group I4/mmm (No. 139), 10 atoms in the conventional cell
Cell: a = 4.008 Å, c = 11.761 Å
Eu ×2 at 0.5000 0.5000 0.5000; neighbours 8 As at 3.23 Å, 8 Rh at 3.56 Å, 4 Eu at 4.01 Å
As ×4 at 0.5000 0.5000 0.1312; neighbours 4 Rh at 2.44 Å, 4 Eu at 3.23 Å
Rh ×4 at 0.0000 0.5000 0.2500; neighbours 4 As at 2.44 Å, 4 Rh at 2.83 Å, 4 Eu at 3.56 Å
Volume 94.4 Å³ per formula unit, formation energy -4.34 eV per formula unit


# Relaxed crystal structure (±0.7 kcal/mol per atom)

### EuAsS
Space group Pnma (No. 62), 12 atoms in the conventional cell
Cell: a = 17.066 Å, b = 3.826 Å, c = 3.898 Å
Eu ×4 at 0.6472 0.7500 0.7325; neighbours 5 S at 2.80–2.85 Å, 4 As at 3.10–3.20 Å
As ×4 at 0.9978 0.2500 0.7099; neighbours 2 As at 2.52 Å, 4 Eu at 3.10–3.20 Å
S ×4 at 0.8142 0.7500 0.7351; neighbours 5 Eu at 2.80–2.85 Å
Volume 63.6 Å³ per formula unit, formation energy -104 kcal/mol
~~~

[Answer]
# Relaxed crystal structure (calculated, from a machine-learned potential, ±0.05 eV per atom)

### EuRh2As2
Space group I4/mmm (No. 139), 10 atoms in the conventional cell
Cell: a = 4.008 Å, c = 11.761 Å
Eu ×2 at 0.5000 0.5000 0.5000; neighbours 8 As at 3.23 Å, 8 Rh at 3.56 Å, 4 Eu at 4.01 Å
As ×4 at 0.5000 0.5000 0.1312; neighbours 4 Rh at 2.44 Å, 4 Eu at 3.23 Å
Rh ×4 at 0.0000 0.5000 0.2500; neighbours 4 As at 2.44 Å, 4 Rh at 2.83 Å, 4 Eu at 3.56 Å
Volume 94.4 Å³ per formula unit, formation energy -4.34 eV per formula unit


# Relaxed crystal structure (±0.7 kcal/mol per atom)

### EuAsS
Space group Pnma (No. 62), 12 atoms in the conventional cell
Cell: a = 17.066 Å, b = 3.826 Å, c = 3.898 Å
Eu ×4 at 0.6472 0.7500 0.7325; neighbours 5 S at 2.80–2.85 Å, 4 As at 3.10–3.20 Å
As ×4 at 0.9978 0.2500 0.7099; neighbours 2 As at 2.52 Å, 4 Eu at 3.10–3.20 Å
S ×4 at 0.8142 0.7500 0.7351; neighbours 5 Eu at 2.80–2.85 Å
Volume 63.6 Å³ per formula unit, formation energy -104 kcal/mol